If a user extends their lock time to the maximum amount using votingEscrow:updateLockTime and sets maxLockEnabled to true, the RevenueHandler:claim function will fail when the user attempts to claim their rewards.
Vulnerability Details
The RevenueHandler:claim function allows users to earn rewards every epoch for maintaining a veALCX position. Users can call this function at any time after locking BPT. The function calculates and distributes all the epoch rewards since the last claim to the user.
In line L322, the VotingEscrow:balanceOfTokenAt function checks for the user's underlying voting power/BPT. If the user has opted for the maximum lock, the balanceOfTokenAt function will return the maximum balance.
[calculated results, not part of this text]
~~~
## BaBPO5 polymorphs (calculated, machine-learned potential, ±1.2 kcal/mol)

a) P3_121, 100.9 Å³ per formula unit, relative energy 0.0 kcal/mol
   Ba: 10 O at 2.65–2.90 Å
   B: 4 O at 1.44–1.51 Å
   P: 4 O at 1.50–1.58 Å
   O: 1 P at 1.50 Å, 2 Ba at 2.65–2.80 Å
   O: 2 B at 1.44 Å, 2 Ba at 2.89 Å
   O: 1 B at 1.51 Å, 1 P at 1.58 Å, 2 Ba at 2.90 Å
b) P3_221, 100.9 Å³ per formula unit, relative energy 0.0 kcal/mol
   Ba: 10 O at 2.65–2.90 Å
   B: 4 O at 1.44–1.51 Å
   P: 4 O at 1.50–1.58 Å
   O: 2 B at 1.44 Å, 2 Ba at 2.89 Å
   O: 1 P at 1.50 Å, 2 Ba at 2.65–2.80 Å
   O: 1 B at 1.51 Å, 1 P at 1.58 Å, 2 Ba at 2.90 Å

---

## EBC4N4 (I4_1/a), E = K, Rb and Cs (±5 kJ/mol per atom)

- KBC4N4: a 6.921 Å, c 14.032 Å, E–N distance 2.88 Å, energy of formation -52 kJ/mol
- RbBC4N4: a 7.034 Å, c 14.437 Å, E–N distance 3.02 Å, energy of formation -59 kJ/mol
- CsBC4N4: a 7.246 Å, c 14.926 Å, E–N distance 3.19 Å, energy of formation -68 kJ/mol


Relaxed crystal structures (calculated, from a machine-learned potential, ±0.05 eV per atom)

Mo2AsP3
Space group Cm (No. 8), 12 atoms in the conventional cell
Cell: a = 11.300 Å, b = 3.157 Å, c = 5.060 Å, β = 90.78 °
Mo ×2 at 0.9087 0.0000 0.4985; neighbours 6 P at 2.47–2.51 Å, 1 As at 2.55 Å, 4 Mo at 3.16–3.27 Å
Mo ×2 at 0.5905 0.5000 0.0072; neighbours 5 P at 2.45–2.54 Å, 2 As at 2.57 Å, 4 Mo at 3.16–3.27 Å
As ×2 at 0.7037 0.0000 0.7007; neighbours 1 P at 2.25 Å, 3 Mo at 2.55–2.57 Å
P ×2 at 0.8001 0.5000 0.1964; neighbours 1 P at 2.19 Å, 3 Mo at 2.51–2.54 Å
P ×2 at 0.5663 0.0000 0.3741; neighbours 1 As at 2.25 Å, 4 Mo at 2.45 Å
P ×2 at 0.9307 0.5000 0.8812; neighbours 1 P at 2.19 Å, 4 Mo at 2.48–2.51 Å
Volume 90.3 Å³ per formula unit, formation energy -3.00 eV per formula unit

---

Li9Co5Mn2O16
Space group P1 (No. 1), 32 atoms in the conventional cell
Cell: a = 5.611 Å, b = 6.329 Å, c = 7.510 Å, α = 86.44 °, β = 79.37 °, γ = 77.29 °
Li ×1 at 0.9506 0.8523 0.3885; neighbours 6 O at 1.97–2.22 Å
Li ×1 at 0.6864 0.3877 0.8627; neighbours 6 O at 1.93–2.19 Å
Li ×1 at 0.5545 0.1390 0.6260; neighbours 6 O at 2.01–2.18 Å
Li ×1 at 0.3067 0.6198 0.1367; neighbours 6 O at 2.01–2.19 Å
Li ×1 at 0.1917 0.3860 0.8523; neighbours 6 O at 1.97–2.24 Å
Li ×1 at 0.8138 0.6203 0.1295; neighbours 6 O at 1.97–2.13 Å
Li ×1 at 0.4273 0.8612 0.3876; neighbours 6 O at 1.98–2.25 Å
Li ×1 at 0.0674 0.1338 0.6166; neighbours 6 O at 2.00–2.17 Å
Li ×1 at 0.2429 0.5049 0.5048; neighbours 6 O at 1.97–2.09 Å
Mn ×1 at 0.0028 0.9988 0.9973; neighbours 6 O at 1.89–1.91 Å
Mn ×1 at 0.6170 0.2551 0.2567; neighbours 6 O at 1.82–1.99 Å
Co ×1 at 0.7506 0.4992 0.5009; neighbours 6 O at 1.90–1.95 Å
Co ×1 at 0.5014 0.9994 0.0001; neighbours 6 O at 1.88–1.93 Å
Co ×1 at 0.3759 0.7494 0.7472; neighbours 6 O at 1.89–1.96 Å
Co ×1 at 0.1254 0.2503 0.2517; neighbours 6 O at 1.87–1.96 Å
Co ×1 at 0.8768 0.7493 0.7474; neighbours 6 O at 1.89–1.96 Å
O ×1 at 0.2179 0.9503 0.1714; neighbours 1 Mn at 1.90 Å, 2 Co at 1.92–1.96 Å, 3 Li at 2.06–2.16 Å
O ×1 at 0.9532 0.4556 0.6819; neighbours 2 Co at 1.89 Å, 4 Li at 1.93–2.06 Å
O ×1 at 0.8416 0.2014 0.4236; neighbours 1 Mn at 1.90 Å, 2 Co at 1.93 Å, 3 Li at 2.06–2.18 Å
O ×1 at 0.5920 0.7101 0.9245; neighbours 3 Co at 1.88–1.93 Å, 3 Li at 2.05–2.19 Å
O ×1 at 0.4761 0.4559 0.6821; neighbours 2 Co at 1.89–1.91 Å, 4 Li at 1.93–2.01 Å
O ×1 at 0.0932 0.7069 0.9252; neighbours 1 Mn at 1.89 Å, 2 Co at 1.93 Å, 3 Li at 2.06–2.14 Å
O ×1 at 0.7246 0.9522 0.1719; neighbours 2 Mn at 1.91–1.99 Å, 1 Co at 1.92 Å, 3 Li at 2.08–2.25 Å
~~~
-- end --
Let's say a user initially sets a lock end time of 90 days. After 2 epochs (4 weeks), they decide to extend the lock time to the maximum (1 year) by calling updateLockTime with maxLockEnabled set to true.
If they then try to claim the rewards for the first 2 epochs from the revenue handler, the _claimable function will behave as if they always had the maximum lock enabled. It will not account for the initial 90-day lock covering the first 2 epochs. The attempt to distribute rewards will fail because the contract will not have enough funds to distribute.
The text is interrupted here by a table of results:
=====
# Relaxed crystal structures (computed, from a machine-learned potential, ±0.05 eV per atom)

### KInHBP2O9
Space group P-1 (No. 2), 30 atoms in the conventional cell
Cell: a = 5.232 Å, b = 8.152 Å, c = 8.427 Å, α = 88.65 °, β = 79.75 °, γ = 87.03 °
K ×2 at 0.2795 0.1753 0.8869; neighbours 10 O at 2.75–3.02 Å
In ×2 at 0.2749 0.6936 0.8010; neighbours 6 O at 2.11–2.17 Å
B ×2 at 0.1081 0.7643 0.4434; neighbours 4 O at 1.45–1.48 Å
P ×2 at 0.2183 0.5663 0.1882; neighbours 4 O at 1.51–1.56 Å
P ×2 at 0.8051 0.9263 0.6987; neighbours 4 O at 1.51–1.55 Å
H ×2 at 0.4367 0.6374 0.4789; neighbours 1 O at 0.97 Å
O ×2 at 0.2588 0.6951 0.0526; neighbours 1 P at 1.53 Å, 1 In at 2.11 Å, 2 K at 2.82–2.92 Å
O ×2 at 0.2809 0.6839 0.5446; neighbours 1 H at 0.97 Å, 1 B at 1.47 Å, 1 In at 2.16 Å
O ×2 at 0.0318 0.9160 0.7891; neighbours 1 P at 1.52 Å, 1 In at 2.17 Å, 2 K at 2.75–3.02 Å
O ×2 at 0.5577 0.8702 0.8012; neighbours 1 P at 1.51 Å, 1 In at 2.12 Å, 2 K at 2.86–2.91 Å
O ×2 at 0.9116 0.5828 0.8566; neighbours 1 P at 1.51 Å, 1 In at 2.12 Å, 1 K at 2.96 Å
O ×2 at 0.8679 0.8241 0.5427; neighbours 1 B at 1.45 Å, 1 P at 1.55 Å
O ×2 at 0.0321 0.6490 0.3330; neighbours 1 B at 1.46 Å, 1 P at 1.56 Å, 1 K at 2.97 Å
O ×2 at 0.7425 0.1059 0.6501; neighbours 1 B at 1.48 Å, 1 P at 1.55 Å, 1 K at 2.89 Å
O ×2 at 0.4795 0.5214 0.2410; neighbours 1 P at 1.54 Å, 1 In at 2.12 Å, 1 K at 2.93 Å
Volume 176.6 Å³ per formula unit, formation energy -36.31 eV per formula unit

### Mg14YW
Space group P-6m2 (No. 187), 16 atoms in the conventional cell
Cell: a = 6.378 Å, c = 10.101 Å
Y ×1 at 0.6667 0.3333 0.0000; neighbours 12 Mg at 3.19–3.23 Å
Mg ×3 at 0.6802 0.8401 0.0000; neighbours 10 Mg at 3.06–3.32 Å, 2 Y at 3.19 Å
Mg ×3 at 0.6606 0.8303 0.5000; neighbours 10 Mg at 3.02–3.25 Å, 2 W at 3.19 Å
Mg ×6 at 0.8278 0.1722 0.2665; neighbours 1 W at 2.95 Å, 10 Mg at 3.02–3.29 Å, 1 Y at 3.23 Å
Mg ×2 at 0.3333 0.6667 0.2358; neighbours 12 Mg at 3.06–3.22 Å
W ×1 at 0.6667 0.3333 0.5000; neighbours 12 Mg at 2.95–3.19 Å
Volume 355.8 Å³ per formula unit, formation energy 2.74 eV per formula unit
Same arrangement of atoms: Mg14ZrZn, BaMg14Sn, SrMg14Sn, KMg14Nb

### SrMg14FeO16
Space group Pmmm (No. 47), 32 atoms in the conventional cell
Cell: a = 4.335 Å, b = 8.501 Å, c = 8.554 Å
Sr ×1 at 0.0000 0.0000 0.0000; neighbours 6 O at 2.17–2.32 Å
Mg ×1 at 0.0000 0.5000 0.5000; neighbours 6 O at 2.05–2.17 Å
Mg ×1 at 0.0000 0.0000 0.5000; neighbours 6 O at 1.96–2.17 Å
Mg ×2 at 0.5000 0.2594 0.0000; neighbours 6 O at 2.05–2.21 Å
Mg ×2 at 0.5000 0.2518 0.5000; neighbours 6 O at 2.11–2.17 Å
Mg ×2 at 0.5000 0.5000 0.7493; neighbours 6 O at 2.12–2.17 Å
Mg ×2 at 0.5000 0.0000 0.7400; neighbours 6 O at 2.05–2.22 Å
Mg ×4 at 0.0000 0.2557 0.7423; neighbours 6 O at 2.07–2.21 Å
Fe ×1 at 0.0000 0.5000 0.0000; neighbours 6 O at 1.95–2.23 Å
O ×2 at 0.0000 0.5000 0.7392; neighbours 5 Mg at 2.05–2.17 Å, 1 Fe at 2.23 Å
O ×2 at 0.0000 0.0000 0.7286; neighbours 5 Mg at 1.96–2.18 Å, 1 Sr at 2.32 Å
O ×4 at 0.5000 0.2501 0.7504; neighbours 6 Mg at 2.12–2.17 Å
O ×1 at 0.5000 0.5000 0.0000; neighbours 4 Mg at 2.05–2.14 Å, 2 Fe at 2.17 Å
O ×1 at 0.5000 0.0000 0.0000; neighbours 2 Sr at 2.17 Å, 4 Mg at 2.21–2.22 Å
O ×1 at 0.5000 0.5000 0.5000; neighbours 6 Mg at 2.11–2.17 Å
O ×1 at 0.5000 0.0000 0.5000; neighbours 6 Mg at 2.05–2.17 Å
O ×2 at 0.0000 0.2705 0.0000; neighbours 1 Fe at 1.95 Å, 4 Mg at 2.17–2.21 Å, 1 Sr at 2.30 Å
O ×2 at 0.0000 0.2530 0.5000; neighbours 6 Mg at 2.07–2.17 Å
=====
Back to the text.
Impact Details
Users will lose rewards. This is a loss of unclaimed yield for user which is considered as high impact.
We can see what are the steps taken here to reach the revert state.
functiontestChangeLockTimeAfterTwoEpochAndClaimAll() public {//Lock BPT for 3 monthsuint256 tokenId =createVeAlcx(admin, TOKEN_1,3*30days,false);uint256 revAmt =1000e18;_accrueRevenueAndJumpOneEpoch(revAmt); // Deposit 1000 DAI hevm.startPrank(admin); veALCX.updateUnlockTime(tokenId, MAXTIME,true); // Enable max lock so we get max rewards from now onwards hevm.stopPrank();_accrueRevenueAndJumpOneEpoch(revAmt); // Deposit 1000 DAI hevm.startPrank(admin);expectError("Not enough revenue to claim"); revenueHandler.claim(tokenId, alusd,address(alusdAlchemist), revenueHandler.claimable(tokenId, alusd), admin); hevm.stopPrank(); }
Pasted in at this point: a data listing
____________
## Crystal structure (calculated, ±1.2 kcal/mol per atom)

FeCoPt2
Space group R3m (No. 160), 12 atoms in the conventional cell
Cell: a = 2.704 Å, c = 25.461 Å
Fe ×3 at 0.0000 0.0000 0.7454; neighbours 3 Co at 2.45 Å, 3 Pt at 2.61 Å, 6 Fe at 2.70 Å
Co ×3 at 0.3333 0.6667 0.6712; neighbours 3 Fe at 2.45 Å, 3 Pt at 2.62 Å, 6 Co at 2.70 Å
Pt ×3 at 0.6667 0.3333 0.8278; neighbours 3 Fe at 2.61 Å, 9 Pt at 2.70–2.86 Å
Pt ×3 at 0.3333 0.6667 0.9218; neighbours 3 Co at 2.62 Å, 9 Pt at 2.70–2.86 Å
Volume 53.8 Å³ per formula unit, formation energy −7 kcal/mol

* * *

## LiCoPt3O6 polymorphs (±7 kJ/mol)

A) Pm, 121.1 Å³ per formula unit, relative energy 7.9 kJ/mol; a = 6.155 Å, b = 3.112 Å, c = 6.552 Å, β = 105.2 °
   Li: 5 O at 1.91–2.26 Å
   Co: 6 O at 2.04–2.54 Å
   Pt: 4 to 6 O at 1.97–2.24 Å
   O: 1 to 3 Pt at 1.97–2.24 Å, 0 to 2 Co at 2.04–2.54 Å, 0 to 2 Li at 1.91–2.26 Å
B) Pm, 121.6 Å³ per formula unit, relative energy 27.8 kJ/mol; a = 6.270 Å, b = 2.972 Å, c = 6.590 Å, β = 97.9 °
   Li: 3 O at 1.82–2.02 Å
   Co: 5 O at 1.91–2.11 Å
   Pt: 4 to 6 O at 1.97–2.12 Å
   O: 0 to 2 Li at 1.82–2.02 Å, 1 to 3 Pt at 1.97–2.12 Å, 0 to 2 Co at 1.91–2.11 Å
C) Pm, 118.3 Å³ per formula unit, relative energy 0.0 kJ/mol; a = 6.161 Å, b = 3.101 Å, c = 6.447 Å, β = 106.2 °
   Li: 6 O at 1.98–2.28 Å
   Co: 6 O at 2.05–2.23 Å
   Pt: 4 to 6 O at 1.99–2.36 Å
   O: 1 to 3 Pt at 1.99–2.36 Å, 0 to 2 Li at 1.98–2.28 Å, 0 to 2 Co at 2.05–2.23 Å

* * *

## CrCoPt2 polymorphs (±7 meV/atom)

a) R3m, 53.9 Å³ per formula unit, energy above the lowest 193 meV/atom
   Cr: 3 Co at 2.52 Å, 3 Pt at 2.62 Å, 6 Cr at 2.69 Å
   Co: 3 Cr at 2.52 Å, 3 Pt at 2.63 Å, 6 Co at 2.69 Å
   Pt: 3 Cr at 2.62 Å, 9 Pt at 2.69–2.86 Å
   Pt: 3 Co at 2.63 Å, 9 Pt at 2.69–2.86 Å

b) P4/mmm, 53.8 Å³ per formula unit, energy above the lowest 0 meV/atom
   Cr: 8 Pt at 2.66 Å, 4 Co at 2.69 Å
   Co: 8 Pt at 2.66 Å, 4 Cr at 2.69 Å
   Pt: 4 Cr at 2.66 Å, 4 Co at 2.66 Å, 4 Pt at 2.69 Å

-----

# CsEuCl3 polymorphs (computed, ±3 kJ/mol)

A) Pm-3m, 175.6 Å³ per formula unit, energy above the lowest 10.4 kJ/mol
   Cs: 12 Cl at 3.96 Å
   Eu: 6 Cl at 2.80 Å
   Cl: 2 Eu at 2.80 Å, 4 Cs at 3.96 Å
B) Pnma, 171.2 Å³ per formula unit, energy above the lowest 0.0 kJ/mol
   Cs: 9 Cl at 3.46–4.37 Å
   Eu: 6 Cl at 2.84 Å
   Cl: 2 Eu at 2.85 Å, 3 Cs at 3.46–3.82 Å
   Cl: 2 Eu at 2.84 Å, 3 Cs at 3.47–4.37 Å

# Relaxed crystal structure (±0.03 eV per atom)

### Cs3EuF6
Space group I4/mmm (No. 139), 20 atoms in the conventional cell
Cell: a = 7.127 Å, c = 10.119 Å
Cs ×4 at 0.0000 0.5000 0.2500; neighbours 8 F at 2.88–3.57 Å
Cs ×2 at 0.5000 0.5000 0.0000; neighbours 10 F at 2.79–3.82 Å
Eu ×2 at 0.5000 0.5000 0.5000; neighbours 6 F at 2.19–2.27 Å
F ×8 at 0.3077 0.0000 0.0000; neighbours 1 Eu at 2.19 Å, 4 Cs at 2.88–3.82 Å
F ×4 at 0.0000 0.0000 0.2241; neighbours 1 Eu at 2.27 Å, 5 Cs at 2.79–3.57 Å
Volume 257.0 Å³ per formula unit, formation energy -33.37 eV per formula unit

# CsEuS2 polymorphs (±7 meV/atom)

A) P6_3/mmc, 117.1 Å³ per formula unit, energy above the lowest 0 meV/atom; a = 4.121 Å, c = 15.924 Å
   Cs (0.667, 0.333, 0.250): 6 S at 3.45 Å
   Eu (0.000, 0.000, 0.500): 6 S at 2.80 Å
   S (0.667, 0.333, 0.907): 3 Eu at 2.80 Å, 3 Cs at 3.45 Å

B) R-3m, 117.6 Å³ per formula unit, energy above the lowest 2 meV/atom; a = 4.127 Å, c = 23.912 Å
   Cs (0.000, 0.000, 0.000): 6 S at 3.46 Å
   Eu (0.667, 0.333, 0.833): 6 S at 2.80 Å
   S (0.333, 0.667, 0.895): 3 Eu at 2.80 Å, 3 Cs at 3.46 Å

-----
____________
Back to the text.
Ran1testforsrc/test/RevenueHandler.t.sol:RevenueHandlerTest[FAIL. Reason: revert: Not enough revenue to claim] testChangeLockTimeAfterTwoEpochAndClaimAll() (gas:3287974)Suiteresult:FAILED.0passed; 1failed; 0skipped; finishedin145.80s (113.26s CPUtime)Ran1testsuitein148.30s (145.80s CPUtime): 0 tests passed, 1 failed, 0 skipped (1totaltests)Failingtests:Encountered1failingtestinsrc/test/RevenueHandler.t.sol:RevenueHandlerTest[FAIL. Reason: revert: Not enough revenue to claim] testChangeLockTimeAfterTwoEpochAndClaimAll() (gas:3287974)